[Given]
+++
## Conformers (calculated, gas phase, atoms numbered as in the SMILES, hydrogens last, machine-learned potential, ±0.004 eV)

### C[Si](C)(C)c1cccnc1Cc1ccccc1

{"conformer": "1", "shape": "C1-Si2-C5-C6 -22°; N9-C10-C11-C12 -106°; C10-C11-C12-C13 -146°", "delta_e_ev": 0.000}
{"conformer": "2", "shape": "C1-Si2-C5-C6 4°; N9-C10-C11-C12 -87°; C10-C11-C12-C13 16°", "delta_e_ev": 0.023}
{"conformer": "3", "shape": "C1-Si2-C5-C6 -1°; N9-C10-C11-C12 58°; C10-C11-C12-C13 -103°", "delta_e_ev": 0.057}

### CC(C)[C@H](Nc1nc(P(C)C)ns1)c1nncn1C(=O)O

{"conformer": "1", "shape": "C1-C2-C4-N5 -71°; C2-C4-N5-C6 164°; C4-N5-C6-N7 -17°; N7-C8-P9-C10 -163°; C2-C4-C14-N15 96°", "delta_e_ev": 0.000}
{"conformer": "2", "shape": "C1-C2-C4-N5 -66°; C2-C4-N5-C6 112°; C4-N5-C6-N7 -12°; N7-C8-P9-C10 63°; C2-C4-C14-N15 102°", "delta_e_ev": 0.030}
{"conformer": "3", "shape": "C1-C2-C4-N5 -165°; C2-C4-N5-C6 -69°; C4-N5-C6-N7 -165°; N7-C8-P9-C10 58°; C2-C4-C14-N15 15°", "delta_e_ev": 0.083}
{"conformer": "4", "shape": "C1-C2-C4-N5 173°; C2-C4-N5-C6 169°; C4-N5-C6-N7 -17°; N7-C8-P9-C10 -47°; C2-C4-C14-N15 -107°; hydrogen bond N5-H···O20 2.12 Å", "delta_e_ev": 0.097}

### C=C[C@H](OC/C=C/C(C)(C)C)N(C)C

{"conformer": "1", "shape": "C1-C2-C3-O4 1°; C2-C3-O4-C5 92°; C3-O4-C5-C6 75°; O4-C5-C6-C7 -119°; C6-C7-C8-C9 0°", "delta_e_ev": 0.000}
{"conformer": "2", "shape": "C1-C2-C3-O4 -137°; C2-C3-O4-C5 173°; C3-O4-C5-C6 -65°; O4-C5-C6-C7 116°; C6-C7-C8-C9 119°", "delta_e_ev": 0.011}
{"conformer": "3", "shape": "C1-C2-C3-O4 4°; C2-C3-O4-C5 85°; C3-O4-C5-C6 -171°; O4-C5-C6-C7 3°; C6-C7-C8-C9 -120°", "delta_e_ev": 0.028}
{"conformer": "4", "shape": "C1-C2-C3-O4 4°; C2-C3-O4-C5 88°; C3-O4-C5-C6 -174°; O4-C5-C6-C7 -117°; C6-C7-C8-C9 123°", "delta_e_ev": 0.044}
{"conformer": "5", "shape": "C1-C2-C3-O4 -118°; C2-C3-O4-C5 79°; C3-O4-C5-C6 73°; O4-C5-C6-C7 -119°; C6-C7-C8-C9 -121°", "delta_e_ev": 0.045}

* * *

Heats of reaction (calculated, isolated molecules, 298.15 K, from a machine-learned potential, ±3 kJ/mol):

reaction	type	ΔH (kJ/mol)	ΔG (kJ/mol)
CP(C)c1[nH]ncc1[N+](=O)[O-] + water (O) = CP(C)c1ccn[nH]1 + nitric acid (O[N+](=O)[O-])	reverse of the nitration of the aromatic ring with nitric acid	119.7	111.1
CP(C)c1cc([N+](=O)[O-])n[nH]1 + water (O) = CP(C)c1ccn[nH]1 + nitric acid (O[N+](=O)[O-])	reverse of the nitration of the aromatic ring with nitric acid	111.7	106.4
CP(C)c1[nH]ncc1Cl + hydrogen chloride (Cl) = CP(C)c1ccn[nH]1 + chlorine (ClCl)	reverse of the chlorination of the aromatic ring	112.7	109.9
CP(CCl)c1ccn[nH]1 + hydrogen chloride (Cl) = CP(C)c1ccn[nH]1 + chlorine (ClCl)	reverse of the chlorination of a saturated carbon	113.2	109.8
+++

[Exercise]
Count the lines before this that hold "SMILES".

[Solution]
1

Rip Current Safety in the Great Lakes

With temperatures climbing, you may find yourself heading to one of our great lakes looking to cool off. While cooling down, beachgoers need to be aware of a hidden danger that lurks in the water, rip currents. According to the National Oceanic and Atmospheric Administration (NOAA), a rip current is a powerful, narrow channel of fast-moving water flowing away from the shore. They can form at low spots or breaks in sandbars. Not only do these occur in the ocean, but they are common on the Great Lakes. Rip currents can potentially sweep even the strongest swimmer out to sea because the water does not pull you under, but rather, pulls you away from the shore at speeds of up to 8 feet per second. 

The Great Lakes Surf Rescue Project (GLSRP), a non-profit whose mission is to eradicate drownings by being the leader of Great Lakes water safety, has tracked the number of drownings in the Great Lakes beginning in 2010. Since that time, there have been 843 deaths with 97 of those in 2019. Spotting a rip current can be difficult. Typically, it is easier to see at an elevated position. You are looking for areas where waves aren’t breaking, so there are flat spots in a line of breaking waves. People often misunderstand and think that rip currents only occur during bad weather days, but you can have strong rip currents on sunny days in waves only about two or three feet high. 

If you find yourself in a rip current, one of the most important things you can do is stay calm. Then, call and wave for help to alert other beachgoers. When being pulled, you want to float and not try to swim back to shore. The current will tire you out and increase your likelihood of drowning. Instead, you want to swim out of the rip by going parallel to the shore along the beach and then follow the breaking waves back to the shore at an angle. If you find yourself in danger, you can also try to stay in place by treading water. Other ways to stay safe while out swimming are to only swim in designated buoyed areas, take note of the presence of any flotation devices, never swim alone, and keep a close eye on children.  

Even before heading out to the water, you can see whether it is safe to swim by using the beach flag warning system. All designated state park swim areas on the Great Lakes use flags as a way to communicate the current water conditions. A red flag warning means to stop, stay on the beach, and do not enter the water to swim. A yellow flag warning means to use caution, and watch for dangerous currents and high waves. Finally, a green flag warning means that you may enter the water but stay aware of changing conditions. It is important to note that the conditions can change quickly so pay attention to any flag changes. 

Having fun and cooling down in the water is something everyone looks forward to during the warmer weather months. Knowing how to spot a rip current or what to do if you get pulled in by one, could save your life. Stay safe this summer.